[Material]
Electron affinities of radicals, calculated (isolated molecules, 298.15 K, ±0.6 kcal/mol):

{"radical": "Nc1ccc(CCO[O])cc1", "anion": "Nc1ccc(CCO[O-])cc1", "electron_affinity_kcal_per_mol": 34.8}
{"radical": "[NH]c1ccc(CCOO)cc1", "anion": "[NH-]c1ccc(CCOO)cc1", "electron_affinity_kcal_per_mol": 43.3}
{"radical": "C=C[C](CC(C=C)[Si](C)(C)C)C(=O)O", "anion": "C=C[C-](CC(C=C)[Si](C)(C)C)C(=O)O", "electron_affinity_kcal_per_mol": 44.8}
{"radical": "C=CC(CC(C=C)[Si](C)(C)C)C([O])=O", "anion": "C=CC(CC(C=C)[Si](C)(C)C)C(=O)[O-]", "electron_affinity_kcal_per_mol": 84.1}

[Request]
Copy the lines above from the one with "34.8}" on.

[Reply]
{"radical": "Nc1ccc(CCO[O])cc1", "anion": "Nc1ccc(CCO[O-])cc1", "electron_affinity_kcal_per_mol": 34.8}
{"radical": "[NH]c1ccc(CCOO)cc1", "anion": "[NH-]c1ccc(CCOO)cc1", "electron_affinity_kcal_per_mol": 43.3}
{"radical": "C=C[C](CC(C=C)[Si](C)(C)C)C(=O)O", "anion": "C=C[C-](CC(C=C)[Si](C)(C)C)C(=O)O", "electron_affinity_kcal_per_mol": 44.8}
{"radical": "C=CC(CC(C=C)[Si](C)(C)C)C([O])=O", "anion": "C=CC(CC(C=C)[Si](C)(C)C)C(=O)[O-]", "electron_affinity_kcal_per_mol": 84.1}

A single member LLC operating agreement NJ is a document drawn up between a single member and an LLC. The document details the member's rights, obligations, and duties and the LLC's management structure as it is dictated by the SMLLC.

Single-Member LLC Operating Agreement in New Jersey

A single-member LLC (SMLLC) is owned by one person. Operating as an LLC (limited liability company) will limit your liability and allow the SMLLC to function like a "real" business. To operate as an LLC, single members should have the same business documentation as any other LLC owner. Namely, an LLC should have an operating agreement prepared with the aid of an attorney.

An operating agreement describes the LLC's operations and forms agreements between members and the business's owner(s). It is somewhat like the by-laws that guide a corporation's board of directors.

Using the agreement offers substantial liability protection to a single member, to the extent that business and personal practices are kept separate. The document is also useful to a single member who is looking to take out a loan or enter into business agreements or transactions with other businesses.

It also clarifies how LLC funds are distributed to the owner. Drafting an operating agreement will not only help the owner have a robust conversation about operating procedures, but it will also ensure that records of business proceedings are being properly kept.

Benefits of Having an Operating Agreement

Though an operating agreement is not required documentation for the business to run, it's recommended for any LLC to have one. Merely having an operating agreement and keeping records of operations helps reinforce the separation of the business from the owner for tax and liability purposes.

Without an operating agreement, you'll find it more difficult to prove that your business is a separate entity from you. This can be a make or break factor if there is a liability issue.

An operating agreement also stipulates contingency measures. If, say, the owner were to die or be unable to run the business, it creates a plan for succession. Your operating agreement should include a clause stating who will take control of the LLC if you are no longer able to. Without this provision, it could be difficult for your family to continue or discontinue the business without going through a legal battle.

Without an operating agreement, an LLC is subject to the rules of the state where the LLC is organized. Having the state decide how to dispose of your business's asset is far from ideal.

Creating a Single-Member LLC Operating Agreement in New Jersey

You could use online services to draft an operating agreement; however, you'll be far better off enlisting the help of an attorney to tailor the document to your requirements and the requirements of the state.

To better understand the form before filling it out, review the Single-Member LLC Operating Agreement form:

  • Step 1: Download the document and enter the name of the sole member under the single-member agreement.
  • Step 2: Enter the date the document was executed. Enter the company's name on the provided line. Then review the organization's information.
  • Step 3: Under formation of the LLC, enter the company's name and the date. Write out the company's intended purpose.
  • Step 4: Under section 9a, enter the sole member's name under "Authority." Review the sections that follow. When you've completed your review of the titled sections, you must enter the name of the company. Enter the LLC's managing member's signature and submit their printed name. This last step must be done in the presence of a notary.
  • Step 5: After the signature has been witnessed and recorded by the notary, they will notarize the document.

To form an SMLLC in New Jersey, you must also name your single-member LLC. Include the words “limited liability company,” the abbreviation “LLC,” or a variation of this abbreviation.

The name must be distinct from other business entities on file in the Division of Revenue (DOR) in the New Jersey Department of Treasury. You can check and see if the name you've chosen is available by searching for the business entity name on the DOR's Business Records Service website.

If you need help with a single-member operating agreement in New Jersey, you can post your legal need on UpCounsel's marketplace. UpCounsel accepts only the top 5 percent of lawyers to its site. Lawyers on UpCounsel come from law schools such as Harvard Law and Yale Law and average 14 years of legal experience, including work with or on behalf of companies like Google, Menlo Ventures, and Airbnb.